== Data ==
'''
# Crystal structures (computed, ±1.2 kcal/mol per atom)

### Th2N2Se
Space group P-3m1 (No. 164), 5 atoms in the conventional cell
Cell: a = 4.014 Å, c = 7.134 Å
Th ×2 at 0.6667 0.3333 0.7047; neighbours 4 N at 2.37 Å, 3 Se at 3.13 Å
Se ×1 at 0.0000 0.0000 0.0000; neighbours 6 Th at 3.13 Å
N ×2 at 0.3333 0.6667 0.6279; neighbours 4 Th at 2.37 Å
Volume 99.6 Å³ per formula unit, formation energy -242 kcal/mol
Same arrangement of atoms: Dy2SeO2, Zr2SiO2, Hf2N2Se, La2SO2

---

### Ca11Fe2N10
Space group Cm (No. 8), 46 atoms in the conventional cell
Cell: a = 6.304 Å, b = 10.382 Å, c = 12.332 Å, β = 93.78 °
Ca ×4 at 0.3593 0.2081 0.1244; neighbours 4 N at 2.32–2.62 Å
Ca ×4 at 0.3160 0.8018 0.8702; neighbours 4 N at 2.31–2.63 Å
Ca ×4 at 0.7421 0.1923 0.3784; neighbours 5 N at 2.39–2.66 Å
Ca ×2 at 0.5671 0.0000 0.6255; neighbours 5 N at 2.44–2.56 Å
Ca ×4 at 0.6590 0.3060 0.6092; neighbours 5 N at 2.36–2.61 Å
Ca ×2 at 0.7675 0.0000 0.9912; neighbours 2 N at 2.30 Å
Ca ×2 at 0.3378 0.0000 0.3710; neighbours 5 N at 2.38–2.61 Å
Fe ×2 at 0.9298 0.0000 0.2403; neighbours 3 N at 1.73–1.74 Å
Fe ×2 at 0.9818 0.0000 0.7488; neighbours 3 N at 1.72 Å
N ×4 at 0.5681 0.3552 0.2573; neighbours 1 Fe at 1.74 Å, 5 Ca at 2.46–2.66 Å
N ×2 at 0.6616 0.0000 0.2609; neighbours 1 Fe at 1.73 Å, 3 Ca at 2.50–2.52 Å
N ×4 at 0.8489 0.1430 0.7237; neighbours 1 Fe at 1.72 Å, 4 Ca at 2.46–2.56 Å
N ×4 at 0.4509 0.1663 0.4945; neighbours 6 Ca at 2.36–2.44 Å
N ×4 at 0.6070 0.8015 0.9942; neighbours 5 Ca at 2.30–2.39 Å
N ×2 at 0.2549 0.0000 0.7384; neighbours 1 Fe at 1.73 Å, 5 Ca at 2.48–2.63 Å
Volume 402.7 Å³ per formula unit, formation energy -388 kcal/mol

---

### Na9Ca10Ta2P3S15O72
Space group P1 (No. 1), 111 atoms in the conventional cell
Cell: a = 8.807 Å, b = 8.928 Å, c = 22.419 Å, α = 89.67 °, β = 89.42 °, γ = 60.80 °
Na: neighbours 5 to 8 O at 2.27–2.92 Å
Ca: neighbours 6 to 8 O at 2.21–2.85 Å
Ta: neighbours 6 O at 1.85–2.04 Å
P: neighbours 4 O at 1.50–1.64 Å
S: neighbours 4 O at 1.44–1.56 Å
O: neighbours 0 to 1 P at 1.50–1.64 Å, 0 to 2 Ca at 2.21–2.85 Å, 0 to 2 Na at 2.27–2.92 Å, 0 to 1 S at 1.44–1.56 Å, 0 to 1 Ta at 1.85–2.04 Å
Volume 1538.9 Å³ per formula unit, formation energy -6021 kcal/mol

---

### MgMnV4O12
Space group C2 (No. 5), 36 atoms in the conventional cell
Cell: a = 10.604 Å, b = 8.370 Å, c = 5.843 Å, β = 112.20 °
Mg ×2 at 0.0000 0.7282 0.0000; neighbours 6 O at 2.01–2.30 Å
Mn ×2 at 0.0000 0.9399 0.5000; neighbours 6 O at 2.11–2.25 Å
V ×4 at 0.7939 0.3960 0.0287; neighbours 4 O at 1.59–1.84 Å
V ×4 at 0.7960 0.5945 0.5357; neighbours 4 O at 1.63–1.80 Å
O ×4 at 0.1217 0.8682 0.8924; neighbours 1 V at 1.71 Å, 1 Mg at 2.01 Å, 1 Mn at 2.25 Å
O ×4 at 0.8618 0.2235 0.0585; neighbours 1 V at 1.59 Å
O ×4 at 0.6309 0.6120 0.4458; neighbours 1 V at 1.63 Å, 1 Mn at 2.11 Å
O ×4 at 0.8643 0.5233 0.8501; neighbours 2 V at 1.80–1.84 Å, 1 Mg at 2.20 Å
O ×4 at 0.8473 0.4834 0.3291; neighbours 2 V at 1.76–1.78 Å
O ×4 at 0.8719 0.7741 0.5886; neighbours 1 V at 1.68 Å, 1 Mn at 2.14 Å, 1 Mg at 2.30 Å
Volume 240.1 Å³ per formula unit, formation energy -989 kcal/mol
'''

== Task ==
Keep only the lines before this with "Cell".

== Answer ==
Cell: a = 4.014 Å, c = 7.134 Å
Cell: a = 6.304 Å, b = 10.382 Å, c = 12.332 Å, β = 93.78 °
Cell: a = 8.807 Å, b = 8.928 Å, c = 22.419 Å, α = 89.67 °, β = 89.42 °, γ = 60.80 °
Cell: a = 10.604 Å, b = 8.370 Å, c = 5.843 Å, β = 112.20 °